Table of Contents

Basic concepts

-- a table of results --
____________
# Relaxed crystal structure (calculated, machine-learned potential, ±0.03 eV per atom)

### MgZn2V4O12
Space group P1 (No. 1), 19 atoms in the conventional cell
Cell: a = 5.087 Å, b = 5.178 Å, c = 7.262 Å, α = 89.99 °, β = 89.29 °, γ = 89.73 °
Mg ×1 at 0.0074 0.9250 0.2763; neighbours 7 O at 2.04–2.57 Å
V ×1 at 0.5278 0.0355 0.0108; neighbours 6 O at 1.66–2.22 Å
V ×1 at 0.0105 0.5248 0.9929; neighbours 6 O at 1.71–2.18 Å
V ×1 at 0.0205 0.4773 0.5030; neighbours 6 O at 1.77–1.99 Å
V ×1 at 0.5061 0.9858 0.5212; neighbours 6 O at 1.74–2.10 Å
Zn ×1 at 0.5157 0.4757 0.2719; neighbours 4 O at 1.96–2.31 Å
Zn ×1 at 0.0010 0.0187 0.7459; neighbours 4 O at 1.97–2.04 Å
O ×1 at 0.8416 0.1937 0.4537; neighbours 2 V at 1.77–2.08 Å, 1 Mg at 2.07 Å
O ×1 at 0.3480 0.2849 0.5362; neighbours 2 V at 1.74–1.96 Å, 1 Zn at 2.31 Å
O ×1 at 0.7151 0.6591 0.0618; neighbours 2 V at 1.72–2.20 Å, 1 Zn at 2.06 Å, 1 Mg at 2.57 Å
O ×1 at 0.1779 0.8017 0.9432; neighbours 2 V at 1.71–2.22 Å, 1 Zn at 2.04 Å
O ×1 at 0.1845 0.7988 0.5565; neighbours 2 V at 1.91 Å, 1 Zn at 2.00 Å, 1 Mg at 2.33 Å
O ×1 at 0.7189 0.7015 0.4357; neighbours 2 V at 1.92–1.99 Å, 1 Zn at 1.97 Å, 1 Mg at 2.19 Å
O ×1 at 0.3537 0.2963 0.9601; neighbours 2 V at 1.66–2.12 Å
O ×1 at 0.8318 0.1597 0.0766; neighbours 2 V at 1.75–2.18 Å, 1 Mg at 2.10 Å
O ×1 at 0.1373 0.5290 0.2451; neighbours 2 V at 1.95–1.98 Å, 1 Zn at 1.96 Å, 1 Mg at 2.16 Å
O ×1 at 0.6221 0.9485 0.7649; neighbours 2 V at 1.88 Å, 1 Zn at 1.97 Å
O ×1 at 0.3976 0.9999 0.2427; neighbours 2 V at 1.81–2.10 Å, 1 Mg at 2.04 Å
O ×1 at 0.9520 0.4090 0.7681; neighbours 2 V at 1.77–1.98 Å, 1 Zn at 2.04 Å
Volume 191.3 Å³ per formula unit, formation energy -43.24 eV per formula unit


Relaxed crystal structures (computed, ±6 kJ/mol per atom)

### Li4Ni3V5O16
Space group P1 (No. 1), 28 atoms in the conventional cell
Cell: a = 5.764 Å, b = 5.783 Å, c = 9.431 Å, α = 90.56 °, β = 90.67 °, γ = 119.74 °
Li ×1 at 0.3408 0.6388 0.0982
Li ×1 at 0.0175 0.0302 0.0128
Li ×1 at 0.0071 0.0022 0.5069
Li ×1 at 0.6534 0.3287 0.5986
V ×1 at 0.6402 0.8407 0.7777
V ×1 at 0.1455 0.3523 0.7798
V ×1 at 0.8098 0.1721 0.2579
V ×1 at 0.3471 0.6681 0.4945
V ×1 at 0.6701 0.3774 0.9982
Ni ×1 at 0.1809 0.8513 0.7905
Ni ×1 at 0.8291 0.6461 0.2907
Ni ×1 at 0.3432 0.1641 0.2928
O ×1 at 0.6505 0.8169 0.4108
O ×1 at 0.4757 0.5253 0.6573
O ×1 at 0.3590 0.6778 0.8980
O ×1 at 0.9772 0.9983 0.6956
O ×1 at 0.9848 0.0019 0.2063
O ×1 at 0.1830 0.3495 0.4160
O ×1 at 0.4799 0.9587 0.6506
O ×1 at 0.0251 0.5023 0.6658
O ×1 at 0.8276 0.1779 0.8998
O ×1 at 0.1760 0.8187 0.4172
O ×1 at 0.9689 0.4574 0.1530
O ×1 at 0.5235 0.0066 0.1592
O ×1 at 0.6942 0.3038 0.3958
O ×1 at 0.8334 0.6753 0.9122
O ×1 at 0.5209 0.4595 0.1541
O ×1 at 0.3358 0.1985 0.9016
Volume 272.9 Å³ per formula unit, formation energy -5877 kJ/mol

### V4O7F5
Space group P1 (No. 1), 16 atoms in the conventional cell
Cell: a = 5.230 Å, b = 5.237 Å, c = 8.870 Å, α = 75.68 °, β = 74.16 °, γ = 61.82 °
V ×1 at 0.7380 0.7934 0.7293
V ×1 at 0.4857 0.5516 0.5037
V ×1 at 0.2488 0.3015 0.2343
V ×1 at 0.9803 0.0487 0.9784
O ×1 at 0.3577 0.8833 0.4197
O ×1 at 0.9147 0.9205 0.8467
O ×1 at 0.8589 0.3946 0.9172
O ×1 at 0.3780 0.4031 0.3461
O ×1 at 0.6037 0.5639 0.6582
O ×1 at 0.1593 0.5707 0.0939
O ×1 at 0.6511 0.0694 0.5939
F ×1 at 0.3875 0.9347 0.8894
F ×1 at 0.1276 0.5429 0.6260
F ×1 at 0.8647 0.4113 0.3695
F ×1 at 0.6327 0.0516 0.1290
F ×1 at 0.1112 0.0589 0.1649
Volume 204.0 Å³ per formula unit, formation energy -3951 kJ/mol

### UOs3B2
____________
(end of the data)

This section is made for you to understand what is ConsoleAppVisuals, its purpose and use flow. We will also guide you into the creation of your first project until the advanced use of the library with data visualization and menus management.

'''
Relaxed crystal structures (calculated, ±3 kJ/mol per atom)

PdAu2N4Cl8
Space group P-1 (No. 2), 15 atoms in the conventional cell
Cell: a = 6.527 Å, b = 6.756 Å, c = 9.165 Å, α = 97.40 °, β = 109.06 °, γ = 108.97 °
Pd ×1 at 0.5000 0.0000 0.0000; neighbours 4 Cl at 2.31 Å
Au ×2 at 0.1539 0.2998 0.1160; neighbours 4 Cl at 2.24–2.35 Å
N ×2 at 0.2024 0.9729 0.4472; neighbours 1 N at 1.10 Å
N ×2 at 0.6921 0.9765 0.4234; neighbours 1 N at 1.10 Å
Cl ×2 at 0.7788 0.1935 0.9125; neighbours 1 Pd at 2.31 Å, 1 Au at 2.35 Å
Cl ×2 at 0.2910 0.2122 0.9209; neighbours 1 Pd at 2.31 Å, 1 Au at 2.34 Å
Cl ×2 at 0.5122 0.4030 0.3098; neighbours 1 Au at 2.24 Å
Cl ×2 at 0.0208 0.3951 0.3000; neighbours 1 Au at 2.25 Å
Volume 348.5 Å³ per formula unit, formation energy -413 kJ/mol

---

MgFe4Sn7Si2O16
Space group C2/m (No. 12), 60 atoms in the conventional cell
Cell: a = 11.893 Å, b = 6.879 Å, c = 9.682 Å, β = 90.52 °
Mg ×2 at 0.5000 0.0000 0.0000; neighbours 4 O at 1.94–2.21 Å
Fe ×4 at 0.7500 0.7500 0.5000; neighbours 6 O at 2.13–2.35 Å
Fe ×2 at 0.5000 0.5000 0.0000; neighbours 6 Sn at 2.59 Å
Fe ×2 at 0.5000 0.0000 0.5000; neighbours 6 O at 2.11–2.30 Å
Si ×4 at 0.6711 0.0000 0.7479; neighbours 4 O at 1.60–1.64 Å
Sn ×8 at 0.5877 0.2735 0.1856; neighbours 4 O at 2.05–2.47 Å, 1 Fe at 2.59 Å
Sn ×2 at 0.0000 0.0000 0.5000; neighbours 6 O at 2.11 Å
Sn ×4 at 0.8311 0.0000 0.1675; neighbours 4 O at 2.13–2.28 Å, 1 Fe at 2.59 Å
O ×8 at 0.7365 0.8051 0.7959; neighbours 1 Si at 1.62 Å, 2 Sn at 2.11–2.28 Å
O ×4 at 0.6540 0.0000 0.1294; neighbours 3 Sn at 2.11–2.14 Å, 1 Mg at 2.21 Å
O ×4 at 0.5465 0.0000 0.8087; neighbours 1 Si at 1.60 Å, 1 Mg at 1.94 Å, 2 Sn at 2.47 Å
O ×8 at 0.4213 0.2680 0.6032; neighbours 2 Sn at 2.05–2.11 Å, 2 Fe at 2.26–2.30 Å
O ×4 at 0.3341 0.0000 0.4211; neighbours 1 Si at 1.64 Å, 3 Fe at 2.11–2.13 Å
O ×4 at 0.1529 0.0000 0.6134; neighbours 2 Sn at 2.12 Å, 2 Fe at 2.35 Å
Volume 396.0 Å³ per formula unit, formation energy -5213 kJ/mol

---

MnTi3Sb2P6O24
Space group P1 (No. 1), 36 atoms in the conventional cell
Cell: a = 8.546 Å, b = 8.550 Å, c = 8.973 Å, α = 118.05 °, β = 90.09 °, γ = 119.96 °
Ti ×1 at 0.8544 0.7104 0.5638; neighbours 6 O at 1.97–2.09 Å
Ti ×1 at 0.6582 0.3129 0.9691; neighbours 6 O at 1.80–2.12 Å
Ti ×1 at 0.3524 0.7048 0.0533; neighbours 6 O at 1.97–2.07 Å
Mn ×1 at 0.1567 0.3201 0.4801; neighbours 6 O at 2.03–2.35 Å
Sb ×1 at 0.0186 0.0411 0.0634; neighbours 3 O at 2.02 Å
Sb ×1 at 0.5262 0.0447 0.5676; neighbours 3 O at 2.04 Å
P ×1 at 0.5375 0.4854 0.7413; neighbours 4 O at 1.50–1.62 Å
P ×1 at 0.2562 0.7970 0.7462; neighbours 4 O at 1.50–1.62 Å
P ×1 at 0.0426 0.7929 0.2489; neighbours 4 O at 1.50–1.57 Å
P ×1 at 0.7513 0.2067 0.2503; neighbours 4 O at 1.49–1.58 Å
P ×1 at 0.4524 0.4947 0.2439; neighbours 4 O at 1.49–1.58 Å
P ×1 at 0.9496 0.2033 0.7414; neighbours 4 O at 1.50–1.63 Å
O ×1 at 0.5037 0.3790 0.0791; neighbours 1 P at 1.55 Å, 1 Ti at 1.81 Å
O ×1 at 0.8783 0.5776 0.0819; neighbours 1 P at 1.56 Å, 1 Ti at 1.81 Å
O ×1 at 0.7038 0.6485 0.7181; neighbours 1 P at 1.52 Å, 1 Ti at 1.97 Å
O ×1 at 0.7006 0.2033 0.0813; neighbours 1 P at 1.56 Å, 1 Ti at 1.80 Å
O ×1 at 0.3653 0.3135 0.5792; neighbours 1 P at 1.50 Å, 1 Mn at 2.03 Å
O ×1 at 0.6095 0.3503 0.7605; neighbours 1 P at 1.62 Å, 1 Sb at 2.05 Å, 1 Ti at 2.12 Å
O ×1 at 0.0748 0.7869 0.7378; neighbours 1 P at 1.51 Å, 1 Ti at 2.05 Å
O ×1 at 0.4130 0.0201 0.7638; neighbours 1 P at 1.62 Å, 1 Sb at 2.06 Å, 1 Ti at 2.11 Å
'''

What is ConsoleAppVisuals?

The ambition of ConsoleAppVisuals is to provide the best compromise between an easy-to-use library and a complex tool to create console applications with visual elements. The library is designed to be simple to use and to provide a wide range of visual elements to make your console application more stylish and useful.

Working principle

It is relies on the concept of "visuals" which are elements that can be displayed in the console. There are two types of visuals:

  • Passive visuals: elements that do not provide any interaction, you may display several from the same type at the same time
  • Interactive visuals: elements that provide an explicit interaction and create a response that can be collected, you may display only one at a time
  • Animated visuals: in-between passive and interactive visuals, they provide an interaction to stop them but do not require a response, you may display only one at a time.

These visuals are stored in Window as a list. From this class, you can display, add, remove, or update the visuals. Each one of the visual element has its rendering method that will be called from the Window class.

The basics of the interaction between the library and the console are defined in the Core class.

flowchart LR
    A[Visual elements] -->|Stored in| B[Element List]
    B -->|From| D[Window Class]
    D -->|Rendered using| E[Core Class]
    E -->|Displayed on| F[Console]

Use flow

When you want to create an element and display it, here is the basic visualization of the use flow of the library:

    participant User
    participant Element
    participant Window
    User->>Element: Creates an Element
    User->>Window: Adds the Element to the Window
    User->>Window: Tells the Window to Render the Element
    Window->>Element: Calls the Element's Render Function

In C# terms, the use flow can be interpreted like this:

Next comes numbers from a calculation. The page continues afterwards.
<<<
## Relaxed crystal structure (computed, ±1.2 kcal/mol per atom)

LaPdIn2
Space group Cmcm (No. 63), 16 atoms in the conventional cell
Cell: a = 4.585 Å, b = 10.819 Å, c = 7.390 Å
La ×4 at 0.0000 0.0736 0.2500
In ×8 at 0.5000 0.1401 0.5513
Pd ×4 at 0.0000 0.2087 0.7500
Volume 91.6 Å³ per formula unit, formation energy -74 kcal/mol

* * *

## Relaxed crystal structures (±5 kJ/mol per atom)

### Co10SnSb30
Space group C2/m (No. 12), 164 atoms in the conventional cell
Cell: a = 12.780 Å, b = 9.036 Å, c = 32.582 Å, β = 101.31 °
Co ×4 at 0.7500 0.7500 0.5000; neighbours 6 Sb at 2.53 Å
Co ×8 at 0.3509 0.7504 0.7013; neighbours 6 Sb at 2.52 Å
Co ×8 at 0.9503 0.7500 0.9005; neighbours 6 Sb at 2.52 Å
Co ×8 at 0.0503 0.2493 0.6012; neighbours 6 Sb at 2.53 Å
Co ×8 at 0.1505 0.7498 0.8010; neighbours 6 Sb at 2.51 Å
Co ×4 at 0.2500 0.2500 0.0000; neighbours 6 Sb at 2.52 Å
Sn ×4 at 0.7031 0.0000 0.4035; neighbours 9 Sb at 3.24–3.43 Å
Sb ×8 at 0.1003 0.1581 0.5340; neighbours 2 Co at 2.53 Å, 2 Sb at 2.86–3.04 Å, 1 Sn at 3.24 Å
Sb ×8 at 0.2016 0.6581 0.7348; neighbours 2 Co at 2.51 Å, 2 Sb at 2.86–2.98 Å
Sb ×8 at 0.7996 0.6581 0.9334; neighbours 2 Co at 2.52 Å, 2 Sb at 2.86–2.98 Å
Sb ×8 at 0.3987 0.6581 0.1322; neighbours 2 Co at 2.52 Å, 2 Sb at 2.86–2.98 Å
Sb ×8 at 0.4966 0.1587 0.3311; neighbours 2 Co at 2.53 Å, 2 Sb at 2.87–2.98 Å
Sb ×8 at 0.6365 0.6660 0.4311; neighbours 2 Co at 2.53 Å, 2 Sb at 2.87–3.00 Å, 1 Sn at 3.31 Å
Sb ×8 at 0.2378 0.6671 0.6327; neighbours 2 Co at 2.53 Å, 2 Sb at 2.87–3.02 Å, 1 Sn at 3.37 Å
Sb ×8 at 0.8370 0.6651 0.8325; neighbours 2 Co at 2.52 Å, 2 Sb at 2.86–2.98 Å
Sb ×8 at 0.4364 0.6650 0.0314; neighbours 2 Co at 2.52 Å, 2 Sb at 2.85–2.98 Å
Sb ×8 at 0.5358 0.1647 0.2305; neighbours 2 Co at 2.52 Å, 2 Sb at 2.86–2.98 Å
Sb ×4 at 0.0264 0.5000 0.5663; neighbours 2 Co at 2.53 Å, 2 Sb at 2.86–3.04 Å, 1 Sn at 3.27 Å
Sb ×4 at 0.1281 0.0000 0.7664; neighbours 2 Co at 2.52 Å, 2 Sb at 2.85–2.99 Å
Sb ×4 at 0.2290 0.5000 0.9649; neighbours 2 Co at 2.52 Å, 2 Sb at 2.85–2.98 Å
Sb ×4 at 0.3286 0.0000 0.1637; neighbours 2 Co at 2.52 Å, 2 Sb at 2.85–2.98 Å
Sb ×4 at 0.4309 0.5000 0.3627; neighbours 2 Co at 2.53 Å, 2 Sb at 2.87–2.98 Å, 1 Sn at 3.43 Å
Sb ×4 at 0.8396 0.5000 0.5012; neighbours 2 Co at 2.53 Å, 2 Sb at 2.86–3.04 Å, 1 Sn at 3.25 Å
Sb ×4 at 0.4380 0.5000 0.7035; neighbours 2 Co at 2.52 Å, 2 Sb at 2.85–2.98 Å
Sb ×4 at 0.0389 0.5000 0.9020; neighbours 2 Co at 2.52 Å, 2 Sb at 2.85–2.98 Å
Sb ×4 at 0.1384 0.0000 0.1008; neighbours 2 Co at 2.52 Å, 2 Sb at 2.85–2.98 Å
Sb ×4 at 0.7393 0.0000 0.2996; neighbours 2 Co at 2.53 Å, 2 Sb at 2.87–2.99 Å
Volume 922.3 Å³ per formula unit, formation energy -796 kJ/mol

---

### Rb7Fe7H4P8O36
Space group P2_1/c (No. 14), 124 atoms in the conventional cell
Cell: a = 8.186 Å, b = 22.037 Å, c = 9.927 Å, β = 109.60 °
Rb ×2 at 0.0000 0.0000 0.0000; neighbours 14 O at 2.98–3.74 Å
Rb ×4 at 0.8674 0.8555 0.2350; neighbours 10 O at 2.94–3.34 Å
Rb ×4 at 0.5671 0.7574 0.4057; neighbours 8 O at 2.74–3.65 Å
Rb ×4 at 0.3750 0.9357 0.3926; neighbours 10 O at 2.82–3.59 Å
Fe ×2 at 0.5000 0.0000 0.0000; neighbours 6 O at 1.99–2.01 Å
Fe ×4 at 0.1089 0.0785 0.3853; neighbours 5 O at 1.90–1.99 Å
Fe ×4 at 0.9855 0.1651 0.0773; neighbours 6 O at 1.93–2.18 Å
Fe ×4 at 0.7209 0.1254 0.2150; neighbours 6 O at 1.92–2.14 Å
P ×4 at 0.0041 0.2136 0.3753; neighbours 4 O at 1.52–1.55 Å
P ×4 at 0.6533 0.1346 0.9235; neighbours 4 O at 1.49–1.57 Å
P ×4 at 0.3453 0.0907 0.1900; neighbours 4 O at 1.53–1.55 Å
>>>

  1. Creating an element:
Title exampleTitle = new Title("Hello world!");
  1. Adding it to the Window:
  1. Rendering the element:

First steps

Now that you have the basic concepts, let's dive into this guided path to learn how to use the library:

  1. Create a simple console application
  2. Explore element options
  3. Discover data visualization
  4. Manage multiple menus

Have a question, give a feedback or found a bug? Feel free to open an issue or start a discussion on the GitHub repository.